# Input
~~~
Crystal structures (calculated, from a machine-learned potential, ±5 kJ/mol per atom)

### CrH17P2N4O9
Space group P2_1/c (No. 14), 132 atoms in the conventional cell
Cell: a = 7.387 Å, b = 13.501 Å, c = 11.718 Å, β = 93.82 °
Cr ×4; neighbours 2 O at 1.97 Å, 4 N at 2.06–2.09 Å
P ×4; neighbours 4 O at 1.50–1.64 Å
P ×4; neighbours 4 O at 1.49–1.61 Å
H ×4; neighbours 1 O at 1.01 Å
H ×4; neighbours 1 N at 1.02 Å
H ×4; neighbours 1 N at 1.02 Å
H ×4; neighbours 1 N at 1.02 Å
H ×4; neighbours 1 N at 1.02 Å
H ×4; neighbours 1 N at 1.02 Å
H ×4; neighbours 1 N at 1.02 Å
H ×4; neighbours 1 N at 1.02 Å
H ×4; neighbours 1 N at 1.02 Å
H ×4; neighbours 1 N at 1.02 Å
H ×4; neighbours 1 N at 1.02 Å
H ×4; neighbours 1 N at 1.02 Å
H ×4; neighbours 1 N at 1.02 Å
H ×4; neighbours 1 O at 0.97 Å
H ×4; neighbours 1 O at 0.98 Å
H ×4; neighbours 1 O at 0.97 Å
H ×4; neighbours 1 O at 0.98 Å
N ×4; neighbours 3 H at 1.02 Å, 1 Cr at 2.06 Å
N ×4; neighbours 3 H at 1.02 Å, 1 Cr at 2.06 Å
N ×4; neighbours 3 H at 1.02 Å, 1 Cr at 2.07 Å
N ×4; neighbours 3 H at 1.02 Å, 1 Cr at 2.09 Å
O ×4; neighbours 1 P at 1.53 Å, 1 Cr at 1.97 Å
O ×4; neighbours 1 P at 1.51 Å
O ×4; neighbours 1 P at 1.50 Å
O ×4; neighbours 2 P at 1.61–1.64 Å
O ×4; neighbours 1 P at 1.51 Å, 1 Cr at 1.97 Å
O ×4; neighbours 1 P at 1.49 Å
O ×4; neighbours 1 H at 1.01 Å, 1 P at 1.55 Å
O ×4; neighbours 2 H at 0.97 Å
O ×4; neighbours 2 H at 0.97 Å
Volume 291.5 Å³ per formula unit, formation energy -3729 kJ/mol

### CrH16P2N3O10
Space group P2_1/c (No. 14), 128 atoms in the conventional cell
Cell: a = 7.838 Å, b = 10.002 Å, c = 15.149 Å, β = 103.78 °
Cr ×4; neighbours 3 O at 1.96–1.98 Å, 3 N at 2.07 Å
P ×4; neighbours 4 O at 1.50–1.63 Å
P ×4; neighbours 4 O at 1.49–1.59 Å
H ×4; neighbours 1 O at 1.02 Å
H ×4; neighbours 1 O at 1.00 Å
H ×4; neighbours 1 O at 0.99 Å
H ×4; neighbours 1 N at 1.02 Å
H ×4; neighbours 1 N at 1.02 Å
H ×4; neighbours 1 N at 1.02 Å
H ×4; neighbours 1 N at 1.02 Å
H ×4; neighbours 1 N at 1.02 Å
H ×4; neighbours 1 N at 1.02 Å
H ×4; neighbours 1 N at 1.02 Å
H ×4; neighbours 1 N at 1.02 Å
H ×4; neighbours 1 N at 1.02 Å
H ×4; neighbours 1 O at 0.98 Å
H ×4; neighbours 1 O at 0.98 Å
H ×4; neighbours 1 O at 0.97 Å
H ×4; neighbours 1 O at 0.98 Å
N ×4; neighbours 3 H at 1.02 Å, 1 Cr at 2.07 Å
N ×4; neighbours 3 H at 1.02 Å, 1 Cr at 2.07 Å
N ×4; neighbours 3 H at 1.02 Å, 1 Cr at 2.07 Å
O ×4; neighbours 1 P at 1.52 Å, 1 Cr at 1.96 Å
O ×4; neighbours 1 P at 1.50 Å
O ×4; neighbours 1 P at 1.51 Å
O ×4; neighbours 2 P at 1.59–1.63 Å
O ×4; neighbours 1 P at 1.51 Å, 1 Cr at 1.96 Å
O ×4; neighbours 1 P at 1.49 Å
O ×4; neighbours 1 H at 1.02 Å, 1 P at 1.56 Å
O ×4; neighbours 2 H at 0.99 Å, 1 Cr at 1.98 Å
O ×4; neighbours 2 H at 0.98 Å
O ×4; neighbours 2 H at 0.97 Å
Volume 288.4 Å³ per formula unit, formation energy -3902 kJ/mol

### RbCrH8N2O8
Space group I-42m (No. 121), 40 atoms in the conventional cell
Cell: a = 6.963 Å, c = 7.882 Å
Rb ×2; neighbours 8 O at 2.90–2.99 Å
Cr ×2; neighbours 8 O at 1.88–1.94 Å
H ×16; neighbours 1 N at 1.03 Å
N ×4; neighbours 4 H at 1.03 Å
O ×8; neighbours 1 O at 1.45 Å, 1 Cr at 1.88 Å, 1 Rb at 2.90 Å
O ×8; neighbours 1 O at 1.45 Å, 1 Cr at 1.94 Å, 1 Rb at 2.99 Å
Volume 191.1 Å³ per formula unit, formation energy -1372 kJ/mol

### CrH10N4S2O8
Space group P-1 (No. 2), 25 atoms in the conventional cell
Cell: a = 5.441 Å, b = 5.680 Å, c = 7.226 Å, α = 92.29 °, β = 103.47 °, γ = 97.46 °
Cr ×1; neighbours 4 O at 2.05–2.37 Å, 2 N at 2.14 Å
H ×2; neighbours 1 N at 1.03 Å
~~~

# To do
Which lines before this have "I-42m" in them? List them unchanged.

# Result
Space group I-42m (No. 121), 40 atoms in the conventional cell